Saturday, May 2, 2009

Things To Avoid

Living on the road there are a number of things that someone can experience. As a touring musician you get to travel all over the world and soak in culture, see beautiful architecture, try cool weird food, and most importantly (also the reason your there) you get to rock every night and best of all you get paid for the whole thing.

Of course every great thing has its downside. There is the obvious homesickness, actual sickness, lack of showers and laundry facilities. Some of us refer to this as the "life of scum" Ive posted below some photos of some stuff that I've seen in the last couple of weeks in euro land.

Drug Use. Europe as a whole is much more accommodating to drug addicts and other fools. Some countries even supply Heroin to addicts to avoid disease from sharing needles, and also to eliminate drug related crime. I took this picture at the venue in Prague. If you cant see, its a vent in the floor with a bunch of needles and cigarette butts. gross.

Problems with gear. In other countries the electricity is different. A common outlet in the US is 110, but a European outlet is 220 and has a different shaped plug. So any gear you bring over with you has to plugged in to a power converter and an adapter for the plug. This is a recipe for disaster. This is a picture of our Korg recording console that we use live to play click tracks and samples. Its also is my line in for my inner ear monitors. Wouldn't ya know this thing started to freeze up and do other crazy stuff, so I took it all apart to see if it was fried. This took all afternoon because there are about a thousand little screws and knobs and all I had to work with was a leatherman. It is working again but is still temperamental.

Also this. More to come folks.

Saturday, April 25, 2009

What I'm missing

The page is interrupted here by a table of results:
/*
Computed conformers (gas phase, atoms numbered as in the SMILES, hydrogens last, ±0.1 kcal/mol)

CC[C@]1(N)SC[C@](O)(OC(F)(F)F)[C@@H](C(F)F)[C@]1(C)SCNC:

conformer	shape	relative energy (kcal/mol)
1	C1-C2-C3-N4 -15°; C2-C3-N4-H29 -46°; C6-C7-O8-H33 176°; C6-C7-O9-C10 87°; C7-O9-C10-F11 -169°; C2 on C3 axial; N4 on C3 equatorial; O8 on C7 axial; O9 on C7 equatorial; C15 on C14 equatorial; C19 on C18 axial; S20 on C18 equatorial	0.00
2	C1-C2-C3-N4 61°; C2-C3-N4-H29 -175°; C6-C7-O8-H33 -45°; C6-C7-O9-C10 51°; C7-O9-C10-F11 -83°; C2 on C3 axial; N4 on C3 equatorial; O8 on C7 axial; O9 on C7 equatorial; C15 on C14 equatorial; C19 on C18 axial; S20 on C18 equatorial	0.14
3	C1-C2-C3-N4 63°; C2-C3-N4-H29 -173°; C6-C7-O8-H33 -45°; C6-C7-O9-C10 52°; C7-O9-C10-F11 -83°; C2 on C3 axial; N4 on C3 equatorial; O8 on C7 axial; O9 on C7 equatorial; C15 on C14 equatorial; C19 on C18 axial; S20 on C18 equatorial	0.48
4	C1-C2-C3-N4 68°; C2-C3-N4-H29 -171°; C6-C7-O8-H33 165°; C6-C7-O9-C10 92°; C7-O9-C10-F11 -50°; C2 on C3 axial; N4 on C3 equatorial; O8 on C7 axial; O9 on C7 equatorial; C15 on C14 equatorial; C19 on C18 axial; S20 on C18 equatorial	0.62
5	C1-C2-C3-N4 62°; C2-C3-N4-H29 -53°; C6-C7-O8-H33 80°; C6-C7-O9-C10 51°; C7-O9-C10-F11 -79°; hydrogen bond O8-H···N4 1.75 Å	0.88

Oc1nc2ccccc2[nH]1:

conformer	shape	relative energy (kcal/mol)
1	H11-O1-C2-N3 0°	0.00
2	H11-O1-C2-N3 -178°	6.78

C[S@](=O)COCCl:

conformer	shape	relative energy (kcal/mol)
1	C1-S2-C4-O5 58°; S2-C4-O5-C6 87°; C4-O5-C6-Cl7 77°	0.00
2	C1-S2-C4-O5 177°; S2-C4-O5-C6 -88°; C4-O5-C6-Cl7 -75°	0.74
3	C1-S2-C4-O5 -68°; S2-C4-O5-C6 -85°; C4-O5-C6-Cl7 -74°	1.60
4	C1-S2-C4-O5 -177°; S2-C4-O5-C6 73°; C4-O5-C6-Cl7 68°	2.22
5	C1-S2-C4-O5 -68°; S2-C4-O5-C6 174°; C4-O5-C6-Cl7 -73°	2.23

CC(=O)NNC(=S)NB(O)O:

conformer	shape	relative energy (kcal/mol)
1	C1-C2-N4-N5 175°; C2-N4-N5-C6 -159°; N4-N5-C6-S7 -4°; N5-C6-N8-B9 -180°; C6-N8-B9-O10 -180°	0.00
2	C1-C2-N4-N5 -177°; C2-N4-N5-C6 172°; N4-N5-C6-S7 1°; N5-C6-N8-B9 1°; C6-N8-B9-O10 0°; hydrogen bond N5-H···O10 1.96 Å	3.66
3	C1-C2-N4-N5 -175°; C2-N4-N5-C6 166°; N4-N5-C6-S7 1°; N5-C6-N8-B9 2°; C6-N8-B9-O10 179°; hydrogen bond N5-H···O11 1.97 Å	4.28

COc1cccc2nc(CC(=O)[C@H]3CO[C@H]4OCC[C@H]4C3)ccc12:

conformer	shape	relative energy (kcal/mol)
1	C1-O2-C3-C4 -1°; N8-C9-C10-C11 -100°; C9-C10-C11-O12 -13°; C10-C11-C13-C14 38°; C11 on C13 axial; O17 on C16 equatorial; C19 on C20 axial	0.00
2	C1-O2-C3-C4 -1°; N8-C9-C10-C11 -101°; C9-C10-C11-O12 -116°; C10-C11-C13-C14 53°	0.18
3	C1-O2-C3-C4 1°; N8-C9-C10-C11 -104°; C9-C10-C11-O12 -123°; C10-C11-C13-C14 57°	0.23
4	C1-O2-C3-C4 0°; N8-C9-C10-C11 -102°; C9-C10-C11-O12 -23°; C10-C11-C13-C14 64°; C11 on C13 equatorial; O17 on C16 axial; C19 on C20 equatorial	0.30
5	C1-O2-C3-C4 -1°; N8-C9-C10-C11 -118°; C9-C10-C11-O12 -86°; C10-C11-C13-C14 -46°; C11 on C13 equatorial; O17 on C16 axial; C19 on C20 equatorial	0.33

COc1cccc2nc(CC(=O)[C@H]3CO[C@@H]4OCC[C@@H]4C3)ccc12:

conformer	shape	relative energy (kcal/mol)
1	C1-O2-C3-C4 0°; N8-C9-C10-C11 -117°; C9-C10-C11-O12 -82°; C10-C11-C13-C14 176°; C11 on C13 equatorial; O17 on C16 equatorial; C19 on C20 axial	0.00
2	C1-O2-C3-C4 0°; N8-C9-C10-C11 -104°; C9-C10-C11-O12 -20°; C10-C11-C13-C14 156°; C11 on C13 equatorial; O17 on C16 equatorial; C19 on C20 axial	1.27
3	C1-O2-C3-C4 0°; N8-C9-C10-C11 -118°; C9-C10-C11-O12 -89°; C10-C11-C13-C14 -45°; C11 on C13 equatorial; O17 on C16 equatorial; C19 on C20 axial	1.40
*/
(end of the data)

So I've been married now 2 and a half years and a proud parent now for 7 months and I am very happy. But I'm sad to say that for more than half that time I've been away on these stupid tours. I guess I shouldn't say "stupid" but It has been a long run touring on this last record and it has come at a great cost to me personally, and I miss home a whole lot more than I let on. After we finish this European tour we will be home all summer. I get to be home For Jess and Zoe's Birthdays, and hopefully see Zoe's first steps and words. This whole thing having a child has changed my whole outlook on life. The only way I can describe it is that I feel like a totally different person. And being on the road so much I feel like a part of me is missing. This life playing in a band may seem like a dream to some and in some ways it is. But I am jealous now of people that get to wake up every morning in their own home and see their family every day. I'm gonna make the most of this summer and make every minute count.

Thursday, April 23, 2009


Just finished day five of the "thrash and burn" european tour. Amsterdam has become one of our new favorite places to play. After years of coming here and playing hard, the shows are starting to rage. The kids made it awesome.

Enough with the show talk, today I walked and walked with camera in hand and soaked in a lot of the sights of the city. The streets are all cobble stone and everyone rides a bike. they actually have public bikes that you can just claim. most are broken or have flat tires, but if you fix it up its yours. Its kinda inspiring, and makes me feel like a lazy asshole with my two cars that get driven for every little errand, while my bicycle collects dust. maybe when Im home I'll try and ride the bike a little more often. Or just walk a little more. I live in a small enough town. I also got to see some awesome old Buildings and the famous waterways that run all through the town. I also saw about a million people, a dozen souvenir shops, McDonalds, and the crown jewel of the day when Myself and about ten other tour mates walked into a "coffee" shop to see the "menu" they serve it up in $10 and $20 bags. One of the dudes bought some Purple Haze, a "brownie" and some magic mushrooms. I just wanted to see it.

So there's my Amsterdam experience. I didn't get time to load pics, but hopefully tomorrow.

Thursday, January 1, 2009

December 18, Russia

Although the two Siberian shows were cancelled we still got to go to Moscow and Saint Petersburg. Also because of the cancelled shows we now have a lot of free time in Moscow to sight see and experience some culture. A highlight for me was visiting Red Square The Kremlin was massive, and the cathedral was so beautiful I couldn't believe it. It was all done up for Christmas with lights, Christmas trees, and an ice skating rink. The next day we came back to see Lenin's Tomb. His body has been on display since he died in the 20's, in a class casket. We lined up and left all our cameras with a friend walked through metal detectors and a pat down. When you enter the building you must remove your hat and stay quiet in a single file line. You walk a dark hallway with a series of turns with two armed guards in every corner. then you reach the center room and there the dude is. It's very surreal. I can't even describe it. The closest comparison I can make is when I saw ground zero a couple weeks after 9/11, your brain doesn't quite believe what your eyes are seeing.
After 3 days running around the time had come to play the shows. Moscow raged hard and we hung out after and met every kid there. we then rode an overnight train to St. Petersburg and played another rager. and got straight back on the train to Moscow and then straight to the airport. A brutal couple days. Now we just have about 18 hours of flying. 
The posse

(a table of results from elsewhere)
Geometry, computed (gas phase, Å, at the energy minimum)

**CC(C)(CC#N)/C(=N/O)[C@@H]1CN[C@H]2CCS[C@H]21, C12H19N3OS**

Rotational constants (GHz): 0.884, 0.244, 0.222

36
CC(C)(CC#N)/C(=N/O)[C@@H]1CN[C@H]2CCS[C@H]21
C -0.7589 -2.7597 0.1610
C 0.3736 -2.0915 -0.6255
C 1.6591 -2.0718 0.2087
C 0.6217 -2.8753 -1.9271
C 1.0019 -4.2622 -1.6590
N 1.2982 -5.3553 -1.4262
C -0.0230 -0.6623 -0.9582
N -0.0480 -0.3575 -2.2008
O -0.4129 0.9854 -2.4177
C -0.3566 0.2720 0.1728
C -1.8282 0.7639 0.1836
N -1.8069 2.0757 0.8231
C -0.5852 2.7091 0.3240
C -0.0635 3.7892 1.2511
C 0.6079 3.0850 2.4238
S 1.5526 1.7212 1.6814
C 0.4733 1.5807 0.2114
H -0.9501 -2.2397 1.0983
H -1.6811 -2.7702 -0.4213
H -0.4903 -3.7881 0.4003
H 1.9448 -3.0889 0.4758
H 1.5288 -1.5058 1.1302
H 2.4766 -1.6203 -0.3544
H 1.4119 -2.4029 -2.5079
H -0.2732 -2.8735 -2.5474
H -0.3898 1.0437 -3.3753
H -0.1770 -0.2540 1.1075
H -2.1969 0.8732 -0.8336
H -2.4844 0.0816 0.7207
H -1.7175 1.9437 1.8255
H -0.7952 3.0978 -0.6728
H 0.6776 4.3873 0.7214
H -0.8691 4.4471 1.5783
H 1.3006 3.7304 2.9581
H -0.1186 2.7000 3.1393
H 1.0979 1.6923 -0.6690

**C=Cc1ccc(/N=N/C(=O)c2ncnc3c2CCCC3)cc1, C17H16N4O**

Rotational constants (GHz): 0.951, 0.101, 0.096

38
C=Cc1ccc(/N=N/C(=O)c2ncnc3c2CCCC3)cc1
C -7.5235 -0.8353 1.0166
C -6.5827 -1.7785 1.1238
C -5.1585 -1.6315 0.8030
C -4.3236 -2.7430 0.9260
C -2.9676 -2.6519 0.6381
C -2.4346 -1.4426 0.2135
N -1.0390 -1.4525 -0.0609
N -0.5986 -0.3848 -0.5297
C 0.7934 -0.4530 -0.8669
O 1.1768 -1.1097 -1.7999
C 1.6650 0.4312 -0.0302
N 1.1340 0.7654 1.1500
C 1.9018 1.5003 1.9450
N 3.1305 1.9326 1.6787
C 3.6479 1.6030 0.4908
C 2.9384 0.8325 -0.4441
C 3.5318 0.4827 -1.7862
C 4.7443 1.3397 -2.1278
C 5.7041 1.3993 -0.9495
C 5.0343 2.1132 0.2145
C -3.2508 -0.3140 0.0899
C -4.5962 -0.4144 0.3833
H -7.3066 0.1635 0.6654
H -8.5478 -1.0502 1.2809
H -6.8736 -2.7610 1.4778
H -4.7423 -3.6856 1.2521
H -2.3110 -3.5048 0.7332
H 1.4875 1.7728 2.9062
H 3.8144 -0.5723 -1.7761
H 2.7676 0.5679 -2.5564
H 5.2330 0.9315 -3.0119
H 4.4223 2.3539 -2.3793
H 5.9776 0.3830 -0.6538
H 6.6259 1.9141 -1.2181
H 4.9528 3.1819 -0.0034
H 5.6082 2.0313 1.1366
H -2.8149 0.6223 -0.2250
H -5.2204 0.4631 0.2937

**C#CC[C@@H]1CC[C@H]1c1cccs1, C11H12S**

Rotational constants (GHz): 1.483, 0.551, 0.445

24
C#CC[C@@H]1CC[C@H]1c1cccs1
C -1.5382 -3.3280 -1.1825
C -1.2127 -2.2310 -1.5630
C -0.7912 -0.8984 -1.9915
C 0.3758 -0.3542 -1.1780
C 1.6607 -1.1869 -0.9998
C 1.7720 -0.6135 0.4304
C 0.2609 -0.3041 0.3688
C -0.2702 0.9292 1.0081
C 0.4085 1.9528 1.6105
C -0.4427 3.0015 2.0614
C -1.7573 2.7595 1.7910
S -1.9642 1.2550 0.9966
H -1.8378 -4.2941 -0.8605
H -1.6389 -0.2137 -1.9097
H -0.5154 -0.9348 -3.0473
H 0.6253 0.6442 -1.5422
H 2.4814 -1.0043 -1.6891
H 1.4292 -2.2513 -0.9801
H 2.1174 -1.2691 1.2254
H 2.3601 0.3034 0.4359
H -0.2999 -1.1821 0.6976
H 1.4808 1.9547 1.7340
H -0.0934 3.8894 2.5651
H -2.6101 3.3756 2.0189

* * *

# Isomers (computed, isolated molecules, 298.15 K, ±0.2 kcal/mol)

## C8H16O2SSi

isomer	relative enthalpy (kcal/mol)
C[Si](C)(C)/C=C/C=C/S(C)(=O)=O	0.0
C[Si](C)(C)/C=C\C=C\S(C)(=O)=O	1.4
C[Si](C)(C)/C=C/C=C\S(C)(=O)=O	2.2
C[Si](C)(C)/C=C\C=C/S(C)(=O)=O	4.8

## C8H14F2OS

isomer	relative enthalpy (kcal/mol)
CC(C)[C@]1(C(F)F)C[C@H](O)CS1	0.0
CC(C)[C@]1(C(F)F)C[C@@H](O)CS1	1.7

Me outside the Cathedral

Lenin's Tomb